[Material]
+++
Crystal structures (computed, from a machine-learned potential, ±5 kJ/mol per atom)

Ti3AlC2
Space group P6_3/mmc (No. 194), 12 atoms in the conventional cell
Cell: a = 3.065 Å, c = 18.554 Å
Ti ×4 at 0.6667 0.3333 0.3725; neighbours 3 C at 2.07 Å, 3 Al at 2.88 Å, 9 Ti at 2.95–3.06 Å
Ti ×2 at 0.0000 0.0000 0.5000; neighbours 6 C at 2.19 Å, 12 Ti at 2.95–3.06 Å
Al ×2 at 0.0000 0.0000 0.7500; neighbours 6 Ti at 2.88 Å
C ×4 at 0.3333 0.6667 0.4309; neighbours 6 Ti at 2.07–2.19 Å
Volume 75.5 Å³ per formula unit, formation energy -478 kJ/mol
Same arrangement of atoms: Ti3GeC2, Ta3AlC2, Nb3AlC2, Ti3SiC2

BaNpO4
Space group Pbcm (No. 57), 24 atoms in the conventional cell
Cell: a = 5.705 Å, b = 8.079 Å, c = 8.166 Å
Ba ×4 at 0.9756 0.6979 0.7500; neighbours 10 O at 2.68–3.33 Å
Np ×4 at 0.5000 0.5000 0.5000; neighbours 6 O at 1.88–2.19 Å
O ×4 at 0.6217 0.0262 0.7500; neighbours 2 Np at 2.17 Å, 2 Ba at 2.68–3.33 Å
O ×8 at 0.2048 0.9245 0.5688; neighbours 1 Np at 1.88 Å, 3 Ba at 2.69–3.08 Å
O ×4 at 0.6504 0.7500 0.5000; neighbours 2 Np at 2.19 Å, 2 Ba at 2.79 Å
Volume 94.1 Å³ per formula unit, formation energy -1892 kJ/mol

* * *

### Ti15NbO32
Space group P-4m2 (No. 115), 48 atoms in the conventional cell
Cell: a = 7.580 Å, c = 9.491 Å
Ti ×4 at 0.7523 0.7523 0.5000; neighbours 6 O at 1.92–1.97 Å
Ti ×4 at 0.5000 0.7541 0.2570; neighbours 6 O at 1.92–2.02 Å
Ti ×4 at 0.0000 0.7505 0.2487; neighbours 6 O at 1.93–1.99 Å
Ti ×2 at 0.5000 0.0000 0.9991; neighbours 6 O at 1.93–2.01 Å
Ti ×1 at 0.0000 0.0000 0.0000; neighbours 6 O at 1.94–1.98 Å
Nb ×1 at 0.5000 0.5000 0.0000; neighbours 6 O at 1.95–2.01 Å
O ×4 at 0.5000 0.7511 0.4597; neighbours 3 Ti at 1.92–1.95 Å
O ×4 at 0.0000 0.7504 0.4587; neighbours 3 Ti at 1.92–1.99 Å
O ×2 at 0.5000 0.5000 0.2114; neighbours 2 Ti at 1.97 Å, 1 Nb at 2.01 Å
O ×2 at 0.5000 0.0000 0.2107; neighbours 3 Ti at 1.92–2.01 Å
O ×2 at 0.0000 0.5000 0.2079; neighbours 3 Ti at 1.94–1.96 Å
O ×2 at 0.0000 0.0000 0.2087; neighbours 3 Ti at 1.93–1.98 Å
O ×8 at 0.7503 0.7500 0.2924; neighbours 3 Ti at 1.93–1.97 Å
O ×4 at 0.7511 0.5000 0.9559; neighbours 2 Ti at 1.93–2.02 Å, 1 Nb at 1.95 Å
O ×4 at 0.7496 0.0000 0.9580; neighbours 3 Ti at 1.93–1.96 Å
Volume 545.3 Å³ per formula unit, formation energy -15015 kJ/mol

### NiTe2O5
Space group Pnma (No. 62), 64 atoms in the conventional cell
Cell: a = 8.841 Å, b = 12.035 Å, c = 8.428 Å
Ni ×8 at 0.5185 0.6231 0.4846; neighbours 6 O at 2.02–2.14 Å
Te ×8 at 0.8515 0.9875 0.6619; neighbours 3 O at 1.87–1.94 Å
Te ×4 at 0.1077 0.7500 0.6981; neighbours 5 O at 1.89–2.22 Å
Te ×4 at 0.3377 0.7500 0.1783; neighbours 3 O at 1.88–1.90 Å
O ×4 at 0.1243 0.7500 0.1549; neighbours 1 Te at 1.90 Å, 2 Ni at 2.14 Å
O ×4 at 0.4681 0.7500 0.6327; neighbours 1 Te at 1.89 Å, 2 Ni at 2.02 Å
O ×8 at 0.4921 0.6275 0.9043; neighbours 2 Te at 1.94–1.99 Å
O ×8 at 0.6910 0.6137 0.6465; neighbours 2 Te at 1.87–2.22 Å, 1 Ni at 2.05 Å
O ×8 at 0.3826 0.9857 0.6187; neighbours 1 Te at 1.87 Å, 2 Ni at 2.06–2.11 Å
O ×8 at 0.3488 0.6292 0.3187; neighbours 1 Te at 1.88 Å, 1 Ni at 2.05 Å
Volume 112.1 Å³ per formula unit, formation energy -916 kJ/mol

### NiLuO3
Space group P2_1/c (No. 14), 20 atoms in the conventional cell
Cell: a = 5.089 Å, b = 5.477 Å, c = 8.888 Å, β = 124.70 °
Lu ×4 at 0.7272 0.5787 0.2495; neighbours 9 O at 2.18–3.07 Å
Ni ×2 at 0.5000 0.5000 0.5000; neighbours 6 O at 1.98–2.03 Å
Ni ×2 at 0.0000 0.5000 0.0000; neighbours 6 O at 1.87–1.90 Å
+++

[Request]
How many lines before this contain "Same"?

[Reply]
1